Vows any Syrian accused will face trial, says Syria innocent "of this crime".
By JPOST STAFF, APsyrian student(photo credit: AP)
Under mounting international pressure, Syrian President Bashar Assad has promised that any Syrian accused will face trial if "proved by concrete evidence" to have had a role in the killing of former Lebanese prime minister Rafik Hariri, according to a copy of a letter obtained Tuesday by the Washington Post and sent to the United States, Britain and France.
The pledge, in a letter from Assad dated Sunday, is the most substantive response by Syria to the UN investigation into Hariri's death.
Late Tuesday, the US, France and Britain challenged the rest of the UN Security Council to adopt a very tough resolution against Syria which would threaten sanctions if Damascus fails to cooperate fully with the UN investigation.
+++
# Relaxed crystal structure (calculated, from a machine-learned potential, ±0.03 eV/atom)

K7TaS6O24
Space group R-3 (No. 148), 114 atoms in the conventional cell
Cell: a = 15.107 Å, c = 9.169 Å
K ×3 at 0.6667 0.3333 0.8333; neighbours 6 O at 2.68 Å
K ×18 at 0.0625 0.2815 0.6167; neighbours 6 O at 2.65–2.84 Å
Ta ×3 at 0.6667 0.3333 0.3333; neighbours 6 O at 1.96 Å
S ×18 at 0.1741 0.6991 0.4428; neighbours 4 O at 1.45–1.55 Å
O ×18 at 0.0010 0.2609 0.1663; neighbours 1 S at 1.45 Å, 2 K at 2.69–2.74 Å
O ×18 at 0.8085 0.5655 0.5516; neighbours 1 S at 1.45 Å, 2 K at 2.65–2.68 Å
O ×18 at 0.0172 0.9035 0.8777; neighbours 1 S at 1.55 Å, 1 Ta at 1.96 Å
O ×18 at 0.8196 0.4962 0.9654; neighbours 1 S at 1.46 Å, 3 K at 2.68–2.84 Å
Volume 604.1 Å³ per formula unit, formation energy -2.074 eV/atom
Same arrangement of atoms: K7NbS6O24

# Relaxed crystal structure (±0.04 eV per atom)

K4ThS4O18
Space group P-1 (No. 2), 54 atoms in the conventional cell
Cell: a = 9.534 Å, b = 9.853 Å, c = 9.959 Å, α = 61.89 °, β = 88.53 °, γ = 85.24 °
K ×2; neighbours 9 O at 2.63–3.55 Å
K ×2; neighbours 8 O at 2.69–3.39 Å
K ×1; neighbours 8 O at 2.68–3.47 Å
K ×1; neighbours 10 O at 2.75–2.93 Å
K ×2; neighbours 9 O at 2.62–3.55 Å
Th ×2; neighbours 9 O at 2.33–2.78 Å
S ×2; neighbours 4 O at 1.45–1.50 Å
S ×2; neighbours 4 O at 1.45–1.50 Å
S ×2; neighbours 4 O at 1.45–1.50 Å
S ×2; neighbours 4 O at 1.46–1.52 Å
O ×2; neighbours 1 S at 1.50 Å, 1 Th at 2.37 Å, 1 K at 2.69 Å
O ×2; neighbours 1 S at 1.50 Å, 1 Th at 2.35 Å, 1 K at 3.39 Å
O ×2; neighbours 1 S at 1.45 Å, 2 K at 2.63–2.68 Å
O ×2; neighbours 1 S at 1.45 Å, 2 K at 2.90–2.93 Å
O ×2; neighbours 1 S at 1.50 Å, 1 Th at 2.36 Å, 1 K at 3.55 Å
O ×2; neighbours 1 S at 1.50 Å, 1 Th at 2.35 Å, 1 K at 2.90 Å
O ×2; neighbours 1 S at 1.45 Å, 3 K at 2.85–2.88 Å
O ×2; neighbours 1 S at 1.45 Å, 2 K at 2.72–2.83 Å
O ×2; neighbours 1 S at 1.45 Å, 3 K at 2.62–2.75 Å
O ×2; neighbours 1 S at 1.45 Å, 3 K at 2.78–3.04 Å
O ×2; neighbours 1 S at 1.50 Å, 1 Th at 2.46 Å, 2 K at 2.79–2.86 Å
O ×2; neighbours 1 S at 1.50 Å, 1 Th at 2.46 Å, 2 K at 2.72–3.55 Å
O ×2; neighbours 1 S at 1.52 Å, 1 Th at 2.33 Å, 2 K at 3.47–3.51 Å
O ×2; neighbours 1 S at 1.46 Å, 3 K at 2.72–2.93 Å
O ×2; neighbours 1 S at 1.46 Å, 2 K at 2.68–2.69 Å
O ×2; neighbours 1 S at 1.48 Å, 2 K at 2.69–2.71 Å
O ×2; neighbours 1 Th at 2.78 Å, 1 K at 2.87 Å
O ×2; neighbours 1 Th at 2.71 Å, 2 K at 3.04–3.47 Å
Volume 411.1 Å³ per formula unit, formation energy -50.82 eV per formula unit


## Polymorphs of MgCu4H8C2O10 (calculated, ±7 meV/atom)

a) P1, 260.7 Å³ per formula unit, relative energy 12 meV/atom
   Mg: 6 O at 2.00–2.13 Å
   Cu: 3 to 4 O at 1.82–2.43 Å
   H: 0 to 1 C at 1.10 Å, 0 to 1 O at 0.96–0.98 Å
   C: 1 H at 1.10 Å, 2 O at 1.24–1.26 Å
   O: 0 to 1 C at 1.24–1.26 Å, 0 to 1 Mg at 2.00–2.13 Å, 0 to 1 H at 0.96–0.98 Å, 0 to 3 Cu at 1.82–2.43 Å
b) P1, 256.4 Å³ per formula unit, relative energy 0 meV/atom
   Mg: 5 O at 1.96–2.10 Å
   Cu: 2 to 5 O at 1.86–2.36 Å
   H: 0 to 1 C at 1.10 Å, 0 to 1 O at 0.97–0.98 Å
   C: 1 H at 1.10 Å, 2 O at 1.25–1.26 Å
   O: 0 to 1 C at 1.25–1.26 Å, 0 to 3 Cu at 1.86–2.36 Å, 0 to 1 Mg at 1.96–2.10 Å, 0 to 1 H at 0.97–0.98 Å


## Polymorphs of MgCu4O8 (±2 kcal/mol)

a) P-1, 136.0 Å³ per formula unit, relative energy 6.1 kcal/mol; a = 5.670 Å, b = 5.697 Å, c = 5.705 Å, α = 61.3 °, β = 62.3 °, γ = 62.3 °
   Mg: 6 O at 2.08–2.13 Å
   Cu: 6 O at 1.86–2.09 Å
   O: 3 Cu at 1.86–2.09 Å, 0 to 1 Mg at 2.08–2.13 Å
+++
-- end --
"I have declared that Syria is innocent of this crime, and I am ready to follow up action to bring to trial any Syrian who could be proved by concrete evidence to have had connection with this crime," Assad said in the letter.
According to the copy of the letter provided by diplomatic sources in Damascus, "Such use of this report will have big, serious repercussions on the already tense situation which our region goes through, at a time we are more in need to have objective and constructive positions that would help the countries of the region to achieve stability."
The US State Department expressed skepticism about the new offer. "Once again Syria has demonstrated by its policies and its actions that it's out of step with the international community and in this instance specifically, by its failure to correctly read the tea leaves and fully cooperate" with the UN investigation, State Department spokesman J. Adam Ereli told reporters Tuesday.
"That is why you have a Security Council that's meeting to come to some conclusion about what to do about that failure to cooperate," Ereli said. "So it's a little late now for Syria to try to be making up for past failures."
Next comes a table of results. The text continues afterwards.
# KCo2H3Se2O10 polymorphs (calculated, from a machine-learned potential, ±3 kcal/mol)

A) Cm, 203.3 Å³ per formula unit, energy above the lowest 0.0 kcal/mol
   K: 8 O at 2.73–2.92 Å
   Co: 6 O at 2.00–2.20 Å
   H: 1 O at 0.97–1.03 Å
   Se: 4 O at 1.61–1.67 Å
   O: 0 to 1 Se at 1.61–1.67 Å, 0 to 2 Co at 2.00–2.20 Å, 0 to 1 K at 2.73–2.92 Å, 0 to 2 H at 0.97–1.03 Å
B) P1, 272.7 Å³ per formula unit, energy above the lowest 205.5 kcal/mol
   K: 8 O at 2.70–3.08 Å
   Co: 5 O at 1.99–2.16 Å
   H: 0 to 1 O at 1.01 Å
   Se: 3 O at 1.67–1.73 Å
   O: 0 to 1 O at 1.33 Å, 0 to 2 Co at 1.99–2.16 Å, 0 to 1 K at 2.70–3.08 Å, 0 to 1 Se at 1.67–1.73 Å, 0 to 1 H at 1.01 Å

# KCoH3C3O6 polymorphs (±2 kcal/mol)

a) C2/c, 161.1 Å³ per formula unit, energy above the lowest 0.0 kcal/mol
   K: 8 O at 2.72–2.82 Å
   Co: 6 O at 2.09 Å
   H: 1 C at 1.10 Å
   C: 1 H at 1.10 Å, 2 O at 1.25 Å
   O: 1 C at 1.25 Å, 1 Co at 2.09 Å, 1 to 2 K at 2.72–2.82 Å
b) P6_322, 178.0 Å³ per formula unit, energy above the lowest 0.2 kcal/mol
   K: 6 O at 2.79 Å
   Co: 6 O at 2.11 Å
   H: 1 C at 1.09 Å
   C: 1 H at 1.09 Å, 2 O at 1.26 Å
   O: 1 C at 1.26 Å, 1 Co at 2.11 Å, 1 K at 2.79 Å

# KCoO2 polymorphs (±3 kJ/mol)

1) Immm, 57.8 Å³ per formula unit, energy above the lowest 20.2 kJ/mol; a = 3.189 Å, b = 5.957 Å, c = 12.164 Å
   K (0.000, 0.000, 0.870): 8 O at 2.76–3.05 Å
   Co (0.000, 0.000, 0.605): 4 O at 1.86–1.88 Å, 1 Co at 2.55 Å
   O (0.500, 0.268, 0.000): 2 Co at 1.88 Å, 4 K at 2.76 Å
   O (0.000, 0.500, 0.817): 2 Co at 1.86 Å, 4 K at 2.77–3.05 Å

2) C2/m, 57.8 Å³ per formula unit, energy above the lowest 20.2 kJ/mol; a = 13.523 Å, b = 3.189 Å, c = 5.958 Å, β = 115.9 °
   K (0.130, 0.500, 0.129): 8 O at 2.75–3.05 Å
   Co (0.395, 0.500, 0.395): 4 O at 1.85–1.88 Å, 1 Co at 2.56 Å
   O (0.000, 0.000, 0.269): 2 Co at 1.88 Å, 4 K at 2.75 Å
   O (0.183, 0.500, 0.683): 2 Co at 1.85 Å, 4 K at 2.78–3.05 Å

3) P4/nmm, 56.8 Å³ per formula unit, energy above the lowest 0.0 kJ/mol; a = 3.793 Å, c = 7.893 Å; origin choice 2
   K (0.750, 0.750, 0.342): 9 O at 2.69–3.30 Å
   Co (0.750, 0.750, 0.908): 5 O at 1.73–2.03 Å
   O (0.750, 0.750, 0.688): 1 Co at 1.73 Å, 5 K at 2.69–2.73 Å
   O (0.750, 0.250, 0.000): 4 Co at 2.03 Å, 4 K at 3.30 Å

4) I-42d, 59.2 Å³ per formula unit, energy above the lowest 8.5 kJ/mol; a = 5.701 Å, c = 7.289 Å
   K (0.000, 0.000, 0.500): 8 O at 2.70–3.17 Å
   Co (0.500, 0.500, 0.500): 4 O at 1.85 Å
   O (0.250, 0.630, 0.375): 2 Co at 1.85 Å, 4 K at 2.70–3.17 Å

# KCrH18N6Cl4O8 polymorphs (±7 meV/atom)

1) R-3, 376.1 Å³ per formula unit, relative energy 0 meV/atom
   K: 6 O at 2.83 Å, 2 Cl at 3.23 Å
   Cr: 6 N at 2.07 Å
   H: 1 N at 1.02 Å
   N: 3 H at 1.02 Å, 1 Cr at 2.07 Å
   Cl: 0 to 4 O at 1.44 Å, 0 to 1 K at 3.23 Å
   O: 1 Cl at 1.44 Å, 0 to 1 K at 2.83 Å
2) R-3m, 373.6 Å³ per formula unit, relative energy 0 meV/atom
   K: 6 O at 2.81 Å, 2 Cl at 3.19 Å
   Cr: 6 N at 2.07 Å
   H: 1 N at 1.02 Å
   N: 3 H at 1.02 Å, 1 Cr at 2.07 Å
   Cl: 0 to 4 O at 1.43 Å, 0 to 1 K at 3.19 Å
   O: 1 Cl at 1.43 Å, 0 to 1 K at 2.81 Å

# KCrS2O8 polymorphs (±8 kJ/mol)

A) P-3c1, 153.8 Å³ per formula unit, relative energy 0.5 kJ/mol; a = 4.733 Å, c = 15.852 Å
   K (0.000, 0.000, 0.750): 12 O at 2.86–3.19 Å
   Cr (0.000, 0.000, 0.000): 6 O at 1.96 Å
   S (0.667, 0.333, 0.394): 4 O at 1.44–1.48 Å
   O (0.667, 0.333, 0.303): 1 S at 1.44 Å, 3 K at 2.86 Å
   O (0.058, 0.356, 0.074): 1 S at 1.48 Å, 1 Cr at 1.96 Å, 1 K at 3.19 Å
There were at least two slightly different versions of Assad's letter, diplomats said. The one with the pledge to bring to trial any Syrian implicated in Hariri's assassination was delivered to the United States, Britain and France, among others; another version omitting the pledge went to other Security Council members, the diplomats said.
The tough draft resolution submitted by the US, UK and France demands Damascus detain possible suspects and make them available to UN investigators, who have complained about Syria's cooperation.
If Syria does not do this, the text says, the council would consider "further measures," such as economic sanctions, "to ensure compliance."
What follows is a data listing that someone left in the page.
=====
Crystal structures (computed, ±0.03 eV per atom)

Ta3SeI7
Space group P6_3mc (No. 186), 22 atoms in the conventional cell
Cell: a = 7.536 Å, c = 13.492 Å
Ta ×6 at 0.8694 0.7388 0.2501; neighbours 1 Se at 2.53 Å, 5 I at 2.72–3.01 Å
Se ×2 at 0.0000 0.0000 0.3889; neighbours 3 Ta at 2.53 Å
I ×6 at 0.9943 0.4972 0.8642; neighbours 2 Ta at 2.90 Å
I ×2 at 0.6667 0.3333 0.1443; neighbours 3 Ta at 3.01 Å
I ×6 at 0.1693 0.3387 0.1135; neighbours 2 Ta at 2.72 Å
Volume 331.8 Å³ per formula unit, formation energy -7.07 eV per formula unit

TmSeI
Space group C2/m (No. 12), 12 atoms in the conventional cell
Cell: a = 7.233 Å, b = 4.175 Å, c = 13.241 Å, β = 90.01 °
Tm ×4 at 0.5008 0.0000 0.7825; neighbours 3 Se at 2.71–2.74 Å, 3 I at 3.14 Å
Se ×4 at 0.6627 0.5000 0.1218; neighbours 3 Tm at 2.71–2.74 Å
I ×4 at 0.6674 0.5000 0.6310; neighbours 3 Tm at 3.14 Å
Volume 100.0 Å³ per formula unit, formation energy -5.53 eV per formula unit

YbSeI
Space group C2/m (No. 12), 12 atoms in the conventional cell
Cell: a = 7.180 Å, b = 4.147 Å, c = 13.386 Å, β = 100.30 °
Yb ×4 at 0.2597 0.0000 0.2846; neighbours 3 Se at 2.71 Å, 3 I at 3.12 Å
Se ×4 at 0.3747 0.0000 0.6191; neighbours 3 Yb at 2.71 Å
I ×4 at 0.3756 0.5000 0.1320; neighbours 3 Yb at 3.12 Å
Volume 98.0 Å³ per formula unit, formation energy -4.84 eV per formula unit

SiI3
Space group R-3 (No. 148), 24 atoms in the conventional cell
Cell: a = 7.109 Å, c = 22.045 Å
Si ×6 at 0.6667 0.3333 0.3861; neighbours 1 Si at 2.33 Å, 3 I at 2.43 Å
I ×18 at 0.6715 0.6617 0.4195; neighbours 1 Si at 2.43 Å
Volume 160.8 Å³ per formula unit, formation energy -1.65 eV per formula unit

---

KI with iodides of the 3d metals (±1.2 kcal/mol)

element,reaction,reaction energy per formula unit formed (kcal/mol)
Mn,MnI2 + 2 KI → K2MnI4,3
Fe,FeI2 + 2 KI → K2FeI4,2
Co,CoI2 + 2 KI → K2CoI4,0
Zn,ZnI2 + 2 KI → K2ZnI4,-1
=====
The pressure on Syria is likely to intensify Wednesday when a report by the UN special envoy on Syria-Lebanon, Terje Roed-Larsen, on disarming Lebanese militias is released.
There are allegations that Syria is continuing to smuggle arms to Palestinian militia groups in Lebanese refugee camps, in violation of a council resolution adopted in September 2004 demanding that all militias be disarmed.